Keep only the lines below with "unit".

## Crystal structure (computed, ±3 kJ/mol per atom)

Na2Ga4Zr4Si3S9O48
Space group P1 (No. 1), 210 atoms in the conventional cell
Cell: a = 8.512 Å, b = 14.685 Å, c = 22.690 Å, α = 90.42 °, β = 90.16 °, γ = 90.19 °
Na: neighbours 6 to 7 O at 2.26–2.97 Å
Zr: neighbours 6 O at 1.87–2.26 Å
Ga: neighbours 5 to 6 O at 1.77–2.23 Å
Si: neighbours 4 O at 1.58–1.66 Å
S: neighbours 4 O at 1.43–1.51 Å
O: neighbours 0 to 1 Si at 1.58–1.66 Å, 0 to 1 Ga at 1.77–2.23 Å, 0 to 2 Na at 2.26–2.97 Å, 0 to 1 Zr at 1.87–2.26 Å, 0 to 1 S at 1.43–1.51 Å
Volume 945.4 Å³ per formula unit, formation energy -15154 kJ/mol

-----

## Relaxed crystal structure (computed, from a machine-learned potential, ±0.03 eV per atom)

Ca2CoWO6
Space group P2_1/c (No. 14), 20 atoms in the conventional cell
Cell: a = 5.388 Å, b = 5.568 Å, c = 9.349 Å, β = 124.82 °
Ca ×4; neighbours 8 O at 2.32–2.73 Å
Co ×2; neighbours 6 O at 2.06–2.10 Å
W ×2; neighbours 6 O at 1.91 Å
O ×4; neighbours 1 W at 1.92 Å, 1 Co at 2.10 Å, 3 Ca at 2.35–2.73 Å
O ×4; neighbours 1 W at 1.92 Å, 1 Co at 2.09 Å, 3 Ca at 2.34–2.65 Å
O ×4; neighbours 1 W at 1.91 Å, 1 Co at 2.06 Å, 2 Ca at 2.32–2.38 Å
Volume 115.1 Å³ per formula unit, formation energy -26.46 eV per formula unit

-----

# Relaxed crystal structures (computed, from a machine-learned potential, ±1.2 kcal/mol per atom)

### Ti3Si
Space group P6_3/mmc (No. 194), 8 atoms in the conventional cell
Cell: a = 5.637 Å, c = 4.512 Å
Ti ×6 at 0.3429 0.1715 0.7500; neighbours 12 Ti at 2.74–3.92 Å, 4 Si at 2.75–2.82 Å
Si ×2 at 0.3333 0.6667 0.7500; neighbours 12 Ti at 2.75–2.82 Å
Volume 62.1 Å³ per formula unit, formation energy -41 kcal/mol
Same arrangement of atoms: Tb3In

### TiSi2
Space group Immm (No. 71), 6 atoms in the conventional cell
Cell: a = 2.948 Å, b = 3.408 Å, c = 8.353 Å
Ti ×2 at 0.0000 0.5000 0.5000; neighbours 10 Si at 2.66–2.76 Å, 4 Ti at 2.95–3.41 Å
Si ×4 at 0.0000 0.5000 0.8303; neighbours 4 Si at 2.62 Å, 5 Ti at 2.66–2.76 Å
Volume 42.0 Å³ per formula unit, formation energy -22 kcal/mol

Volume 945.4 Å³ per formula unit, formation energy -15154 kJ/mol
Volume 115.1 Å³ per formula unit, formation energy -26.46 eV per formula unit
Volume 62.1 Å³ per formula unit, formation energy -41 kcal/mol
Volume 42.0 Å³ per formula unit, formation energy -22 kcal/mol